== Data ==
<<<
## Crystal structures (computed, machine-learned potential, ±1.2 kcal/mol per atom)

### ZnSeO5
Space group P2_1/c (No. 14), 28 atoms in the conventional cell
Cell: a = 4.678 Å, b = 9.568 Å, c = 9.212 Å, β = 112.78 °
Zn ×4 at 0.8643 0.4331 0.8387
Se ×4 at 0.4596 0.8221 0.4188
O ×4 at 0.3568 0.6639 0.3578
O ×4 at 0.8363 0.3966 0.0527
O ×4 at 0.7430 0.8136 0.5913
O ×4 at 0.4710 0.4149 0.2118
O ×4 at 0.0432 0.0459 0.9686
Volume 95.0 Å³ per formula unit, formation energy -156 kcal/mol

### Li3Mg8Si4
Space group Pm-3m (No. 221), 15 atoms in the conventional cell
Cell: a = 6.501 Å
Li ×3 at 0.5000 0.0000 0.0000
Mg ×8 at 0.2576 0.2576 0.2576
Si ×1 at 0.0000 0.0000 0.0000
Si ×3 at 0.0000 0.5000 0.5000
Volume 274.8 Å³ per formula unit, formation energy -24 kcal/mol

### ZnWO3
Space group Pnma (No. 62), 20 atoms in the conventional cell
Cell: a = 5.250 Å, b = 7.693 Å, c = 5.242 Å
Zn ×4 at 0.5193 0.2500 0.5167
W ×4 at 0.5000 0.0000 0.0000
O ×4 at 0.1022 0.7500 0.3838
O ×8 at 0.8259 0.4353 0.1708
Volume 52.9 Å³ per formula unit, formation energy -197 kcal/mol

### MgFe4O4F4
Space group P1 (No. 1), 13 atoms in the conventional cell
Cell: a = 3.059 Å, b = 5.143 Å, c = 9.495 Å, α = 80.28 °, β = 88.92 °, γ = 89.74 °
Mg ×1 at 0.9631 0.1198 0.7321
Fe ×1 at 0.9899 0.9790 0.0168
Fe ×1 at 0.9845 0.8418 0.4387
Fe ×1 at 0.4949 0.3946 0.2722
Fe ×1 at 0.4653 0.6333 0.7643
O ×1 at 0.4892 0.6875 0.3742
O ×1 at 0.4618 0.9204 0.8769
O ×1 at 0.9716 0.8088 0.6360
O ×1 at 0.9914 0.2044 0.3588
F ×1 at 0.9987 0.5983 0.1438
F ×1 at 0.9630 0.3787 0.8672
F ×1 at 0.5079 0.1404 0.1231
F ×1 at 0.4685 0.3207 0.6459
Volume 147.2 Å³ per formula unit, formation energy -666 kcal/mol

### Ho2Ni10B5
Space group Pbca (No. 61), 136 atoms in the conventional cell
Cell: a = 8.965 Å, b = 9.433 Å, c = 17.504 Å
Ho ×8 at 0.7804 0.8867 0.0202
Ho ×8 at 0.6242 0.3579 0.2218
Ni ×8 at 0.8379 0.7825 0.8722
Ni ×8 at 0.3794 0.9627 0.7268
Ni ×8 at 0.0430 0.5233 0.5961
Ni ×8 at 0.0912 0.6479 0.8493
Ni ×8 at 0.4201 0.1665 0.4683
Ni ×8 at 0.2304 0.3934 0.8655
Ni ×8 at 0.0796 0.1136 0.5153
Ni ×8 at 0.6265 0.6753 0.2630
Ni ×8 at 0.3218 0.9926 0.1313
Ni ×8 at 0.9560 0.2171 0.4015
B ×8 at 0.6668 0.8493 0.3328
B ×8 at 0.5229 0.0625 0.1765
B ×8 at 0.0474 0.8597 0.8449
B ×8 at 0.7877 0.3511 0.4392
B ×8 at 0.0389 0.4830 0.9181
Volume 185.0 Å³ per formula unit, formation energy -177 kcal/mol

### K2Mo4O13
Space group P-1 (No. 2), 38 atoms in the conventional cell
Cell: a = 7.913 Å, b = 8.311 Å, c = 9.947 Å, α = 107.16 °, β = 102.78 °, γ = 109.79 °
K ×2 at 0.7485 0.7868 0.4378
K ×2 at 0.6951 0.2439 0.3139
Mo ×2 at 0.8095 0.5038 0.0481
Mo ×2 at 0.8266 0.9074 0.0607
Mo ×2 at 0.7729 0.6014 0.7270
Mo ×2 at 0.7753 0.2016 0.7081
O ×2 at 0.6484 0.9373 0.9565
O ×2 at 0.9499 0.8610 0.8814
O ×2 at 0.8997 0.6141 0.6079
O ×2 at 0.7028 0.6297 0.9407
O ×2 at 0.7168 0.5130 0.1878
O ×2 at 0.8730 0.1891 0.5688
O ×2 at 0.6325 0.3399 0.6603
O ×2 at 0.0208 0.7858 0.1426
O ×2 at 0.6765 0.2774 0.9114
O ×2 at 0.5984 0.9814 0.6448
O ×2 at 0.5843 0.6422 0.6521
O ×2 at 0.9574 0.5100 0.8634
O ×2 at 0.7911 0.9427 0.2291
Volume 274.7 Å³ per formula unit, formation energy -919 kcal/mol
>>>

== Task ==
Keep only the lines further up with "Li3Mg8Si4".

== Answer ==
### Li3Mg8Si4